- Common Medical Issues
- Looking for the Connection
- Genetics and Migraine
- Genetics and Back Pain
- Inform Your Doctor

Some people experience back pain, while others experience migraine headaches. However, some people experience both, prompting medical researchers to investigate whether there are genetic factors involved in both.
The answer is that it appears they may be connected through genetics in some people, while others experience either back pain or migraine headaches due to genetics. Much more research is needed in areas of genetic spine disease and genetic migraines, but understanding there is a relationship can guide physicians in developing better treatment options.
Common Medical Issues that Interrupt Daily Activities
Back pain can occur anywhere along the spine or in back muscles. The Health Policy Institute says that 65 million people in the United States report they experienced a recent bout of back pain. Sixteen (16) million have chronic back pain. Back pain interferes with the ability of people to work, causing an estimated 83 million days of missed work each year. A study published in the Global Spine Journal found that a family history of low back pain is a major predictor of low back pain.
Migraine is also more prevalent than many realize. The Migraine Research Foundation says that 39 million men, women, and children in the United States experience neurological disease. This is approximately 12 percent of the population. Of interest is the fact that approximately 90 percent of migraine patients have a family history of members experiencing migraines.
Looking for the Connection
The article is interrupted here by numbers from a calculation:
## Crystal structure (calculated, ±3 kJ/mol per atom)

### AlF3
Space group P1 (No. 1), 100 atoms in the conventional cell
Cell: a = 9.656 Å, b = 10.668 Å, c = 11.110 Å, α = 92.93 °, β = 92.56 °, γ = 90.22 °
Al: neighbours 4 to 6 F at 1.65–2.11 Å
F: neighbours 1 to 2 Al at 1.65–2.11 Å
Volume 45.7 Å³ per formula unit, formation energy -1438 kJ/mol


# Crystal structures (calculated, ±5 kJ/mol per atom)

### Li4Mn2WTeO12
Space group P1 (No. 1), 20 atoms in the conventional cell
Cell: a = 4.964 Å, b = 5.222 Å, c = 7.205 Å, α = 93.97 °, β = 90.03 °, γ = 90.02 °
Li ×1; neighbours 6 O at 1.96–2.26 Å
Li ×1; neighbours 6 O at 1.95–2.30 Å
Li ×1; neighbours 6 O at 1.93–2.22 Å
Li ×1; neighbours 6 O at 1.93–2.24 Å
Mn ×1; neighbours 6 O at 1.81–1.95 Å
Mn ×1; neighbours 6 O at 1.82–1.96 Å
Te ×1; neighbours 6 O at 1.89–1.94 Å
W ×1; neighbours 6 O at 1.83–1.99 Å
O ×1; neighbours 1 Te at 1.90 Å, 2 Li at 1.93–2.17 Å, 1 Mn at 1.94 Å
O ×1; neighbours 1 Mn at 1.81 Å, 2 Li at 1.95–2.17 Å, 1 W at 1.98 Å
O ×1; neighbours 1 W at 1.84 Å, 1 Mn at 1.96 Å, 2 Li at 1.98–2.22 Å
O ×1; neighbours 1 Mn at 1.88 Å, 1 Te at 1.94 Å, 2 Li at 1.96–2.20 Å
O ×1; neighbours 1 W at 1.83 Å, 1 Mn at 1.95 Å, 2 Li at 1.98–2.30 Å
O ×1; neighbours 1 Te at 1.90 Å, 1 Mn at 1.93 Å, 2 Li at 1.94–2.24 Å
O ×1; neighbours 1 Mn at 1.90 Å, 1 Te at 1.94 Å, 2 Li at 1.96–2.24 Å
O ×1; neighbours 1 Mn at 1.82 Å, 2 Li at 1.96–2.17 Å, 1 W at 1.99 Å
O ×1; neighbours 1 Te at 1.89 Å, 2 Li at 1.93–2.26 Å, 1 Mn at 1.93 Å
O ×1; neighbours 1 Mn at 1.82 Å, 2 Li at 1.96–2.22 Å, 1 W at 1.98 Å
O ×1; neighbours 1 W at 1.84 Å, 1 Mn at 1.95 Å, 2 Li at 1.98–2.23 Å
O ×1; neighbours 1 Mn at 1.88 Å, 1 Te at 1.94 Å, 2 Li at 1.95–2.24 Å
Volume 186.3 Å³ per formula unit, formation energy -3775 kJ/mol

### Zr9Mo4O3
Space group P6_3/mmc (No. 194), 32 atoms in the conventional cell
Cell: a = 8.605 Å, c = 8.465 Å
Zr ×6; neighbours 2 O at 2.23 Å, 2 Mo at 2.91 Å
Zr ×12; neighbours 2 O at 2.31 Å, 4 Mo at 3.01–3.12 Å
Mo ×6; neighbours 4 Mo at 2.66–2.79 Å, 8 Zr at 2.91–3.10 Å
Mo ×2; neighbours 6 Mo at 2.66 Å, 6 Zr at 3.12 Å
O ×6; neighbours 6 Zr at 2.23–2.31 Å
Volume 271.4 Å³ per formula unit, formation energy -1826 kJ/mol
Same arrangement of atoms: Hf9Mo4O3, Zr9Re4O3, Zr9W4O3, Hf9Re4O3

### Sc2TcPt
Space group Fm-3m (No. 225), 16 atoms in the conventional cell
Cell: a = 6.450 Å
Sc ×8; neighbours 4 Pt at 2.79 Å, 4 Tc at 2.79 Å, 6 Sc at 3.22 Å
Tc ×4; neighbours 8 Sc at 2.79 Å, 6 Pt at 3.22 Å
Pt ×4; neighbours 8 Sc at 2.79 Å, 6 Tc at 3.22 Å
Volume 67.1 Å³ per formula unit, formation energy -282 kJ/mol
Same arrangement of atoms: TiAu2Zn, Dy2OsAg, LiPd2Au, OsAuBi2

### Na7Ca3NbP6O24
Space group P1 (No. 1), 123 atoms in the conventional cell
Cell: a = 9.023 Å, b = 9.130 Å, c = 21.812 Å, α = 89.93 °, β = 89.55 °, γ = 60.46 °
Na: neighbours 6 to 8 O at 2.22–3.04 Å
Ca: neighbours 6 to 8 O at 2.19–2.95 Å
Nb: neighbours 6 O at 1.89–2.09 Å
P: neighbours 4 O at 1.49–1.63 Å
O: neighbours 1 P at 1.49–1.63 Å, 0 to 4 Na at 2.22–3.04 Å, 0 to 2 Ca at 2.19–2.95 Å, 0 to 1 Nb at 1.89–2.09 Å
Volume 521.1 Å³ per formula unit, formation energy -11030 kJ/mol

### BaHPO4
Space group Pnma (No. 62), 84 atoms in the conventional cell
Cell: a = 14.050 Å, b = 17.000 Å, c = 4.582 Å
Ba ×4; neighbours 10 O at 2.71–3.50 Å
Ba ×8; neighbours 10 O at 2.69–3.03 Å
P ×4; neighbours 4 O at 1.51–1.60 Å
P ×8; neighbours 4 O at 1.52–1.60 Å
H ×8; neighbours 1 O at 1.02 Å
H ×4; neighbours 1 O at 0.99 Å
O ×8; neighbours 1 P at 1.52 Å, 3 Ba at 2.79–2.90 Å
Back to the article.
Since family history plays a role in migraine and back pain, it was natural for medical researchers to study whether the two medical conditions are connected through genetics. A study published in the Journal of Headache and Pain, conducted at the University of Warwick Medical School, did find an association between persistent low back pain and chronic headaches. The study results suggest an association between migraines and chronic back pain.
In fact, a person experiencing one condition is twice as likely to experience the other. The connection is strongest for migraine sufferers. In the past, doctors have looked at these as separate medical conditions that are typically managed by different medical specialties. The suggestion is that:
- There might be a relationship between how people react to migraine pain and how they react to back pain
- The brain interprets pain signals differently in people
- Physical, cognitive-behavioral and psychological treatments used in treating back pain may benefit people who experience chronic headaches
- Joint treatment approaches may work best, rather than treating each condition separately
Back pain and migraine are appearing to be connected in some people, and genetics may play a role in the connection. More research is needed, but this offers hope to people who suffer from both medical conditions.
Genetics and Migraine
Are migraines genetic? People who suffer from a migraine headache can experience them a few times a year or multiple times each week. Chronic migraine is one that occurs 15 days of headache each month. The Migraine Research Foundation says that 90 percent of the people suffering from migraine headaches do have a family history of migraines.
So are migraines hereditary? It would seem they are, though more research is needed. No single gene has been identified as the cause of migraines, but this type of headache is more common in some families. One study found that a child who has one parent experiencing migraines has an approximate 50 percent risk of developing migraines. A child of two parents experiencing migraines has a 75 percent risk.
Migraine is one of the medical conditions that remain poorly understood. One of the issues is that there is no single cause or trigger of migraines.

Genetics and Back Pain
Are back problems genetic? There are several medical research projects that have shown a relationship between genes and chronic back pain. In 2011, an oft-quoted study on genetics and lumbar disc disease published in The Journal of Bone & Joint Surgery found evidence that back pain runs in families, and lumbar disc disease is inherited. In 2018, new research conducted by an international team reported that three genes had been identified that are linked to chronic back pain.
It is very likely genetic back problems exist, and researchers are getting closer to pinpointing the genes. What is believed is that some back problems are caused by both genetics and environmental factors. There are genetic back disorders that may be triggered by environmental factors, like ankylosing spondylitis which is likely connected to immune system functioning. Environmental factors impact the immune system.
Studies over the years have also suggested the heritability of back pain ranges from 30-45 percent, and genetic variability influences inflammation, degeneration of the spine, and pain perception.

Inform Your Doctor
Cervicogenic headaches are headaches caused by a medical condition of the cervical spine (neck). Whether or not genetics is involved, a migraine can be triggered by a neck injury or inflammation or deterioration of a cervical joint. The neck condition does not cause a migraine, believed to be a vascular issue in the brain. It triggers the migraine.
These are the types of complex situations involving back pain and migraine that continue to be studied. The important thing is to let the doctor who is treating the back pain or migraine know that the other condition exists.